Akansha Srivastava
3 min readFeb 23, 2021


Understanding Files

A file is a resource that is used for saving data and information in the hardware of the computer
there are various mode of opening a file

r : r mode opens a file for read-only. We do not have permission to update or change any data in this mode.

w : w mode does not concern itself with what is present in the file. It just opens a file for writing and if there is
already some data present in the file, it overwrites it.

x : x is used to create a new file. It does not work for an already existing file, as in such cases the operation fails.

a : a stands for append, which means to add something to the end of the file. It does exactly the same.
It just adds the data we like in write(w) mode but instead of overwriting it just adds it to the end of the file.
It also does not have the permission of reading the file.

t : t mode is used to open our file in text mode and only proper text files can be opened by it.
It deals with the file data as a string.

b : b stands for binary and this mode can only open the binary files,
that are read in bytes. The binary files include images, documents, or all other files that require specific
software to be read.

+ : In plus mode, we can read and write a file simultaneously.
The mode is mostly used in cases where we want to update our file.

after reading the above description about the files

1.how to open a file:-

a file can be opened using the built-in open function in python

syntax of the open function is

open("file name " , "mode")

to open the file we must specify two things .
1. name of the file along with its extension
2. the mode in which we want to open it

open("Akansha.txt ")

the above file will open in rt mode as it is the default mode

open function returns file as an object . we will store the object in a variable called the file pointer

f= open("Akansha.txt","r+")

2. How to read a file:-

The piece is interrupted here by calculated results:
<<<
Bond dissociation enthalpies, calculated (gas phase, 298.15 K, ±2 kJ/mol)

CC(C)(C)c1nc2ccc(C(N)=O)cc2[nH]1

bond: radicals formed | bond dissociation enthalpy (kJ/mol)
C-C: methyl radical, [CH3] + C[C](C)c1nc2ccc(C(N)=O)cc2[nH]1 | 315.6
C-C: tert-butyl radical, C[C](C)C + NC(=O)c1ccc2n[c][nH]c2c1 | 446.8
C-C: CC(C)(C)c1nc2cc[c]cc2[nH]1 + N[C]=O | 427.4
C-N: CC(C)(C)c1nc2ccc([C]=O)cc2[nH]1 + amino radical, [NH2] | 408.7
C-H: [CH2]C(C)(C)c1nc2ccc(C(N)=O)cc2[nH]1 + hydrogen atom, [H] | 426.3
C-H: CC(C)(C)c1nc2[c]cc(C(N)=O)cc2[nH]1 + hydrogen atom, [H] | 479.4
C-H: CC(C)(C)c1nc2c[c]c(C(N)=O)cc2[nH]1 + hydrogen atom, [H] | 464.0
N-H: CC(C)(C)c1nc2ccc(C([NH])=O)cc2[nH]1 + hydrogen atom, [H] | 460.7
C-H: CC(C)(C)c1nc2ccc(C(N)=O)[c]c2[nH]1 + hydrogen atom, [H] | 470.7
N-H: CC(C)(C)C1=Nc2ccc(C(N)=O)cc2[N]1 + hydrogen atom, [H] | 415.7

C=Cc1cccc(C(=O)OCC(C)(C)C)c1

C-C: vinyl radical, [CH]=C + CC(C)(C)COC(=O)c1c[c]ccc1 | 485.8
C-C: C=Cc1c[c]ccc1 + CC(C)(C)CO[C]=O | 450.1
C-O: C=Cc1cccc([C]=O)c1 + CC(C)(C)C[O] | 419.1
C-O: C=Cc1cccc(C([O])=O)c1 + [CH2]C(C)(C)C | 380.7
C-C: [CH2]OC(=O)c1cccc(C=C)c1 + tert-butyl radical, C[C](C)C | 366.8
C-C: C=Cc1cccc(C(=O)OC[C](C)C)c1 + methyl radical, [CH3] | 369.4
C-H: [CH]=Cc1cccc(C(=O)OCC(C)(C)C)c1 + hydrogen atom, [H] | 464.1
C-H: C=[C]c1cccc(C(=O)OCC(C)(C)C)c1 + hydrogen atom, [H] | 433.5
C-H: C=Cc1[c]ccc(C(=O)OCC(C)(C)C)c1 + hydrogen atom, [H] | 472.8
C-H: C=Cc1c[c]cc(C(=O)OCC(C)(C)C)c1 + hydrogen atom, [H] | 472.5
C-H: C=Cc1cc[c]c(C(=O)OCC(C)(C)C)c1 + hydrogen atom, [H] | 476.5
C-H: C=Cc1cccc(C(=O)O[CH]C(C)(C)C)c1 + hydrogen atom, [H] | 412.5
C-H: [CH2]C(C)(C)COC(=O)c1cccc(C=C)c1 + hydrogen atom, [H] | 429.7
C-H: C=Cc1[c]c(C(=O)OCC(C)(C)C)ccc1 + hydrogen atom, [H] | 472.4

O=P(O)(O)C1CC(C2CC2)CO1

O-P: O=[P](O)C1CC(C2CC2)CO1 + hydroxyl radical, [OH] | 507.0
C-P: O=[P](O)O + [CH]1CC(C2CC2)CO1 | 355.3
C-C: O=P(O)(O)C1C[CH]CO1 + [CH]1CC1 | 412.2
O-H: [O]P(=O)(O)C1CC(C2CC2)CO1 + hydrogen atom, [H] | 484.0
C-H: O=P(O)(O)[C]1CC(C2CC2)CO1 + hydrogen atom, [H] | 381.2
C-H: O=P(O)(O)C1[CH]C(C2CC2)CO1 + hydrogen atom, [H] | 412.3
C-H: O=P(O)(O)C1C[C](C2CC2)CO1 + hydrogen atom, [H] | 406.1
C-H: O=P(O)(O)C1CC([C]2CC2)CO1 + hydrogen atom, [H] | 447.0
C-H: O=P(O)(O)C1CC(C2[CH]C2)CO1 + hydrogen atom, [H] | 455.9
C-H: O=P(O)(O)C1CC(C2CC2)[CH]O1 + hydrogen atom, [H] | 402.3

COP(=O)(OC)c1cccc(CC(C)=O)c1

C-O: methyl radical, [CH3] + COP([O])(=O)c1cccc(CC(C)=O)c1 | 379.2
O-P: methoxy radical, C[O] + CO[P](=O)c1cccc(CC(C)=O)c1 | 457.5
C-P: CO[P](=O)OC + CC(=O)Cc1c[c]ccc1 | 434.1
C-C: COP(=O)(OC)c1c[c]ccc1 + [CH2]C(C)=O | 407.5
C-C: [CH2]c1cccc(P(=O)(OC)OC)c1 + acetyl radical, C[C]=O | 298.9
C-C: COP(=O)(OC)c1cccc(C[C]=O)c1 + methyl radical, [CH3] | 355.6
C-H: [CH2]OP(=O)(OC)c1cccc(CC(C)=O)c1 + hydrogen atom, [H] | 415.2
C-H: COP(=O)(OC)c1[c]ccc(CC(C)=O)c1 + hydrogen atom, [H] | 474.9
C-H: COP(=O)(OC)c1c[c]cc(CC(C)=O)c1 + hydrogen atom, [H] | 472.4
C-H: COP(=O)(OC)c1cc[c]c(CC(C)=O)c1 + hydrogen atom, [H] | 472.4
C-H: COP(=O)(OC)c1cccc([CH]C(C)=O)c1 + hydrogen atom, [H] | 351.7
C-H: [CH2]C(=O)Cc1cccc(P(=O)(OC)OC)c1 + hydrogen atom, [H] | 402.8
C-H: COP(=O)(OC)c1[c]c(CC(C)=O)ccc1 + hydrogen atom, [H] | 473.8

C#Cc1ccccc1S

C-C: [C]#C + Sc1[c]cccc1 | 589.8
C-S: C#Cc1[c]cccc1 + sulfanyl radical, [SH] | 376.9
C-H: [C]#Cc1ccccc1S + hydrogen atom, [H] | 538.2
C-H: C#Cc1[c]cccc1S + hydrogen atom, [H] | 475.7
C-H: C#Cc1c[c]ccc1S + hydrogen atom, [H] | 475.3
C-H: C#Cc1cc[c]cc1S + hydrogen atom, [H] | 472.5
>>>

there are various methods available to read a file.

1.we can use read() method that reads the entire file at once or
2.read(size) method that reads the size provided'''

content = f.read()


'''we can also use readline method to read individual lines of the code'''

print(f.readline()) # reads only one line at a time
print(f.readlines()) # reads all the lines and returns a list of them

'we can also use loops in the file

content = f.read()
for lines in f:

print (lines)

number of characters written can be printed by storing f.write() in a variable as done below

a= f.write("\n Enjoy Python ")

append mode will also create a new file , like the write mode if it is not present

various functions that can be used with files
1. seek() functon , it shifts the file ponter to the desired line
2 . tell() it tells where exactly the file pointer is'''


it is a very good practice to close a file
file s closed by

Using files with Block :-

in python we can also open the files using the “with” block .with takes care of closing the file and we need not close the files separately

syntax with open("xyz.txt","rt") as f : . '''

with open("python.txt","rt") as f:

